[Exercise]
Repeat everything below word for word.

[Given]
____________
Relaxed crystal structures (computed, ±5 kJ/mol per atom)

MnFe2P3O12
Space group C2/c (No. 15), 72 atoms in the conventional cell
Cell: a = 13.941 Å, b = 8.532 Å, c = 8.568 Å, β = 124.67 °
Mn ×4 at 0.2500 0.7500 0.5000; neighbours 6 O at 1.94–2.26 Å
Fe ×8 at 0.6101 0.2511 0.6593; neighbours 6 O at 1.88–2.21 Å
P ×8 at 0.8474 0.0924 0.9648; neighbours 4 O at 1.51–1.57 Å
P ×4 at 0.5000 0.0466 0.2500; neighbours 4 O at 1.51–1.56 Å
O ×8 at 0.5289 0.3679 0.9643; neighbours 1 P at 1.51 Å, 1 Fe at 1.88 Å
O ×8 at 0.3200 0.3603 0.6049; neighbours 1 P at 1.51 Å, 1 Fe at 1.91 Å
O ×8 at 0.7695 0.1648 0.7661; neighbours 1 P at 1.53 Å, 1 Fe at 2.00 Å, 1 Mn at 2.26 Å
O ×8 at 0.4433 0.0518 0.8220; neighbours 1 P at 1.51 Å, 1 Fe at 1.90 Å
O ×8 at 0.8230 0.9108 0.9400; neighbours 1 P at 1.57 Å, 1 Mn at 1.94 Å, 1 Fe at 2.09 Å
O ×8 at 0.5970 0.1549 0.4086; neighbours 1 P at 1.56 Å, 1 Mn at 1.98 Å, 1 Fe at 2.21 Å
Volume 209.5 Å³ per formula unit, formation energy -3846 kJ/mol

CuH10C2N8O8
Space group P2_1/c (No. 14), 58 atoms in the conventional cell
Cell: a = 6.697 Å, b = 7.756 Å, c = 10.065 Å, β = 103.97 °
Cu ×2 at 0.5000 0.0000 0.0000; neighbours 2 O at 1.93 Å, 2 N at 2.01 Å
H ×4 at 0.1757 0.6655 0.7216; neighbours 1 N at 1.01 Å
H ×4 at 0.0348 0.2290 0.4834; neighbours 1 N at 1.02 Å
H ×4 at 0.9352 0.0342 0.6746; neighbours 1 N at 1.01 Å
H ×4 at 0.3837 0.2168 0.5942; neighbours 1 N at 1.03 Å
H ×4 at 0.6979 0.8856 0.8330; neighbours 1 N at 1.02 Å
C ×4 at 0.1147 0.4232 0.3643; neighbours 1 O at 1.26 Å, 2 N at 1.33–1.35 Å
N ×4 at 0.6342 0.1056 0.3920; neighbours 3 O at 1.24–1.26 Å
N ×4 at 0.8689 0.8296 0.0204; neighbours 1 H at 1.02 Å, 1 C at 1.35 Å, 1 N at 1.41 Å
N ×4 at 0.3220 0.3383 0.5764; neighbours 2 H at 1.02 Å, 1 N at 1.41 Å, 1 Cu at 2.01 Å
N ×4 at 0.9433 0.4082 0.2655; neighbours 2 H at 1.01 Å, 1 C at 1.33 Å
O ×4 at 0.3954 0.7620 0.1391; neighbours 1 N at 1.26 Å
O ×4 at 0.5105 0.9982 0.6399; neighbours 1 N at 1.24 Å
O ×4 at 0.7433 0.0248 0.1471; neighbours 1 C at 1.26 Å, 1 Cu at 1.93 Å
O ×4 at 0.8103 0.4449 0.9530; neighbours 1 N at 1.25 Å
Volume 253.6 Å³ per formula unit, formation energy -1085 kJ/mol

Pb4Sb4S11
Space group Pc (No. 7), 38 atoms in the conventional cell
Cell: a = 4.171 Å, b = 14.948 Å, c = 14.857 Å, β = 94.13 °
Sb ×2 at 0.6486 0.8644 0.5203; neighbours 3 S at 2.44–2.65 Å
Sb ×2 at 0.4429 0.7447 0.7202; neighbours 3 S at 2.44–2.53 Å
Sb ×2 at 0.5922 0.7435 0.2695; neighbours 3 S at 2.45–2.61 Å
Sb ×2 at 0.3774 0.6288 0.4809; neighbours 3 S at 2.44–2.65 Å
Pb ×2 at 0.9829 0.4987 0.1970; neighbours 7 S at 2.90–3.09 Å
Pb ×2 at 0.0221 0.0121 0.8156; neighbours 7 S at 2.82–3.19 Å
Pb ×2 at 0.9882 0.8820 0.0689; neighbours 8 S at 2.84–3.44 Å
Pb ×2 at 0.9219 0.3856 0.4532; neighbours 9 S at 2.85–3.50 Å
S ×2 at 0.9611 0.2986 0.6555; neighbours 1 Sb at 2.45 Å, 3 Pb at 3.00–3.27 Å
S ×2 at 0.0158 0.3193 0.1107; neighbours 2 Sb at 2.51–2.65 Å, 1 Pb at 2.98 Å
S ×2 at 0.4992 0.4007 0.2943; neighbours 1 Sb at 2.44 Å, 4 Pb at 2.85–3.50 Å
S ×2 at 0.0082 0.1870 0.8897; neighbours 2 Sb at 2.61–2.65 Å, 1 Pb at 2.84 Å
S ×2 at 0.5038 0.8937 0.2042; neighbours 1 Sb at 2.46 Å, 4 Pb at 2.84–3.04 Å
S ×2 at 0.4606 0.4829 0.5566; neighbours 1 Sb at 2.47 Å, 4 Pb at 2.92–3.00 Å
S ×2 at 0.9324 0.4291 0.8827; neighbours 1 Sb at 2.44 Å, 2 Pb at 2.96–2.98 Å
S ×2 at 0.0809 0.0779 0.1242; neighbours 1 Sb at 2.44 Å, 2 Pb at 3.06–3.17 Å
S ×2 at 0.5403 0.9911 0.9471; neighbours 1 Sb at 2.45 Å, 4 Pb at 2.82–3.44 Å
____________

[Solution]
Relaxed crystal structures (computed, ±5 kJ/mol per atom)

MnFe2P3O12
Space group C2/c (No. 15), 72 atoms in the conventional cell
Cell: a = 13.941 Å, b = 8.532 Å, c = 8.568 Å, β = 124.67 °
Mn ×4 at 0.2500 0.7500 0.5000; neighbours 6 O at 1.94–2.26 Å
Fe ×8 at 0.6101 0.2511 0.6593; neighbours 6 O at 1.88–2.21 Å
P ×8 at 0.8474 0.0924 0.9648; neighbours 4 O at 1.51–1.57 Å
P ×4 at 0.5000 0.0466 0.2500; neighbours 4 O at 1.51–1.56 Å
O ×8 at 0.5289 0.3679 0.9643; neighbours 1 P at 1.51 Å, 1 Fe at 1.88 Å
O ×8 at 0.3200 0.3603 0.6049; neighbours 1 P at 1.51 Å, 1 Fe at 1.91 Å
O ×8 at 0.7695 0.1648 0.7661; neighbours 1 P at 1.53 Å, 1 Fe at 2.00 Å, 1 Mn at 2.26 Å
O ×8 at 0.4433 0.0518 0.8220; neighbours 1 P at 1.51 Å, 1 Fe at 1.90 Å
O ×8 at 0.8230 0.9108 0.9400; neighbours 1 P at 1.57 Å, 1 Mn at 1.94 Å, 1 Fe at 2.09 Å
O ×8 at 0.5970 0.1549 0.4086; neighbours 1 P at 1.56 Å, 1 Mn at 1.98 Å, 1 Fe at 2.21 Å
Volume 209.5 Å³ per formula unit, formation energy -3846 kJ/mol

CuH10C2N8O8
Space group P2_1/c (No. 14), 58 atoms in the conventional cell
Cell: a = 6.697 Å, b = 7.756 Å, c = 10.065 Å, β = 103.97 °
Cu ×2 at 0.5000 0.0000 0.0000; neighbours 2 O at 1.93 Å, 2 N at 2.01 Å
H ×4 at 0.1757 0.6655 0.7216; neighbours 1 N at 1.01 Å
H ×4 at 0.0348 0.2290 0.4834; neighbours 1 N at 1.02 Å
H ×4 at 0.9352 0.0342 0.6746; neighbours 1 N at 1.01 Å
H ×4 at 0.3837 0.2168 0.5942; neighbours 1 N at 1.03 Å
H ×4 at 0.6979 0.8856 0.8330; neighbours 1 N at 1.02 Å
C ×4 at 0.1147 0.4232 0.3643; neighbours 1 O at 1.26 Å, 2 N at 1.33–1.35 Å
N ×4 at 0.6342 0.1056 0.3920; neighbours 3 O at 1.24–1.26 Å
N ×4 at 0.8689 0.8296 0.0204; neighbours 1 H at 1.02 Å, 1 C at 1.35 Å, 1 N at 1.41 Å
N ×4 at 0.3220 0.3383 0.5764; neighbours 2 H at 1.02 Å, 1 N at 1.41 Å, 1 Cu at 2.01 Å
N ×4 at 0.9433 0.4082 0.2655; neighbours 2 H at 1.01 Å, 1 C at 1.33 Å
O ×4 at 0.3954 0.7620 0.1391; neighbours 1 N at 1.26 Å
O ×4 at 0.5105 0.9982 0.6399; neighbours 1 N at 1.24 Å
O ×4 at 0.7433 0.0248 0.1471; neighbours 1 C at 1.26 Å, 1 Cu at 1.93 Å
O ×4 at 0.8103 0.4449 0.9530; neighbours 1 N at 1.25 Å
Volume 253.6 Å³ per formula unit, formation energy -1085 kJ/mol

Pb4Sb4S11
Space group Pc (No. 7), 38 atoms in the conventional cell
Cell: a = 4.171 Å, b = 14.948 Å, c = 14.857 Å, β = 94.13 °
Sb ×2 at 0.6486 0.8644 0.5203; neighbours 3 S at 2.44–2.65 Å
Sb ×2 at 0.4429 0.7447 0.7202; neighbours 3 S at 2.44–2.53 Å
Sb ×2 at 0.5922 0.7435 0.2695; neighbours 3 S at 2.45–2.61 Å
Sb ×2 at 0.3774 0.6288 0.4809; neighbours 3 S at 2.44–2.65 Å
Pb ×2 at 0.9829 0.4987 0.1970; neighbours 7 S at 2.90–3.09 Å
Pb ×2 at 0.0221 0.0121 0.8156; neighbours 7 S at 2.82–3.19 Å
Pb ×2 at 0.9882 0.8820 0.0689; neighbours 8 S at 2.84–3.44 Å
Pb ×2 at 0.9219 0.3856 0.4532; neighbours 9 S at 2.85–3.50 Å
S ×2 at 0.9611 0.2986 0.6555; neighbours 1 Sb at 2.45 Å, 3 Pb at 3.00–3.27 Å
S ×2 at 0.0158 0.3193 0.1107; neighbours 2 Sb at 2.51–2.65 Å, 1 Pb at 2.98 Å
S ×2 at 0.4992 0.4007 0.2943; neighbours 1 Sb at 2.44 Å, 4 Pb at 2.85–3.50 Å
S ×2 at 0.0082 0.1870 0.8897; neighbours 2 Sb at 2.61–2.65 Å, 1 Pb at 2.84 Å
S ×2 at 0.5038 0.8937 0.2042; neighbours 1 Sb at 2.46 Å, 4 Pb at 2.84–3.04 Å
S ×2 at 0.4606 0.4829 0.5566; neighbours 1 Sb at 2.47 Å, 4 Pb at 2.92–3.00 Å
S ×2 at 0.9324 0.4291 0.8827; neighbours 1 Sb at 2.44 Å, 2 Pb at 2.96–2.98 Å
S ×2 at 0.0809 0.0779 0.1242; neighbours 1 Sb at 2.44 Å, 2 Pb at 3.06–3.17 Å
S ×2 at 0.5403 0.9911 0.9471; neighbours 1 Sb at 2.45 Å, 4 Pb at 2.82–3.44 Å